[Given]
=====
Bond lengths and angles of NS(=O)(=O)c1[nH]ncc1C[C@@H]1Cc2nnncc2[C@@H]1Cl (calculated, gas phase, atoms numbered as in the SMILES, hydrogens last)

bond: length (Å)
- N1-S2: 1.626
- S2=O3: 1.423
- S2=O4: 1.425
- S2-C5: 1.742
- C5:N6: 1.354
- N6:N7: 1.333
- N7:C8: 1.333
- C8:C9: 1.411
- C9-C10: 1.496
- C10-C11: 1.523
- C11-C12: 1.539
- C12-C13: 1.499
- C13:N14: 1.326
- N14:N15: 1.334
- N15:N16: 1.318
- N16:C17: 1.343
- C17:C18: 1.373
- C18-C19: 1.496
- C19-Cl20: 1.807
- C9:C5: 1.384
- C19-C11: 1.542
- C18:C13: 1.387

angle: value (degrees)
- N1-S2-O3: 105.9
- N1-S2-O4: 106.2
- N1-S2-C5: 108.0
- O3-S2-O4: 123.5
- O3-S2-C5: 107.2
- O4-S2-C5: 105.4
- S2-C5-N6: 120.4
- S2-C5-C9: 132.2
- N6-C5-C9: 107.4
- C5-N6-N7: 112.5
- N6-N7-C8: 104.6
- N7-C8-C9: 112.3
- C8-C9-C10: 128.7
- C8-C9-C5: 103.1

* * *

**Conformers, computed (gas phase, atoms numbered as in the SMILES, hydrogens last, ±0.4 kJ/mol)**

**C(=C/c1ccc2c(c1)CCCC2)/NC1CCC1**

conformer: shape, ΔE (kJ/mol)
1: C1-C2-C3-C4 137°; C2-C1-N13-C14 148°; C1-N13-C14-C15 -85°, 0.0
2: C1-C2-C3-C4 32°; C2-C1-N13-C14 154°; C1-N13-C14-C15 76°, 1.8
3: C1-C2-C3-C4 -143°; C2-C1-N13-C14 148°; C1-N13-C14-C15 -170°, 3.2
4: C1-C2-C3-C4 139°; C2-C1-N13-C14 153°; C1-N13-C14-C15 57°, 4.0
5: C1-C2-C3-C4 -45°; C2-C1-N13-C14 151°; C1-N13-C14-C15 167°, 4.5

**C(=C\c1ccc2ccccc2c1)/c1ccccc1**

1: C1-C2-C3-C4 0°; C2-C1-C13-C14 180°, 0.0
2: C1-C2-C3-C4 158°; C2-C1-C13-C14 166°, 3.3
3: C1-C2-C3-C4 -180°; C2-C1-C13-C14 180°, 3.6

**C(=C/c1ccc2cnccc2c1)/c1ccoc1**

1: C1-C2-C3-C4 135°; C2-C1-C13-C14 -18°, 0.0
2: C1-C2-C3-C4 45°; C2-C1-C13-C14 19°, 0.5
3: C1-C2-C3-C4 46°; C2-C1-C13-C14 -159°, 3.6
4: C1-C2-C3-C4 129°; C2-C1-C13-C14 165°, 5.0

**C(=C\c1ccc2cnnnc2n1)/c1ccon1**

1: C1-C2-C3-C4 0°; C2-C1-C13-C14 0°, 0.0
2: C1-C2-C3-C4 -179°; C2-C1-C13-C14 0°, 1.4
3: C1-C2-C3-C4 -5°; C2-C1-C13-C14 179°, 10.3

* * *

Calculated conformers (isolated molecules, atoms numbered as in the SMILES, hydrogens last, from a machine-learned potential, ±0.1 kcal/mol)

**CCO[C@H](N(c1nnn[nH]1)[C@@H](N)CO[C@@H]1CCCNC1)C(F)(F)F**

conformer,shape,relative energy (kcal/mol)
1,C1-C2-O3-C4 176°; C2-O3-C4-N5 -78°; O3-C4-N5-C6 129°; C4-N5-C6-N7 12°; C4-N5-C11-N12 131°; O14 on C15 equatorial; hydrogen bond N10-H···N12 2.19 Å,0.00
2,C1-C2-O3-C4 -70°; C2-O3-C4-N5 -69°; O3-C4-N5-C6 -30°; C4-N5-C6-N7 161°; C4-N5-C11-N12 -88°; O14 on C15 equatorial,0.92
3,C1-C2-O3-C4 -73°; C2-O3-C4-N5 -72°; O3-C4-N5-C6 -46°; C4-N5-C6-N7 -172°; C4-N5-C11-N12 -44°; O14 on C15 equatorial; hydrogen bond N10-H···O3 2.27 Å,2.03
4,C1-C2-O3-C4 -180°; C2-O3-C4-N5 -74°; O3-C4-N5-C6 -19°; C4-N5-C6-N7 142°; C4-N5-C11-N12 -57°; O14 on C15 equatorial,2.20
5,C1-C2-O3-C4 167°; C2-O3-C4-N5 -167°; O3-C4-N5-C6 86°; C4-N5-C6-N7 -164°; C4-N5-C11-N12 97°; O14 on C15 equatorial; hydrogen bond N12-H···N7 2.30 Å,10.80

**CCO[C@](N)(CO)Cc1nsc(O)n1**

conformer,shape,relative energy (kcal/mol)
1,C1-C2-O3-C4 165°; C2-O3-C4-N5 179°; O3-C4-N5-H20 58°; O3-C4-C6-O7 56°; C4-C6-O7-H24 -47°; hydrogen bond O7-H···O3 2.30 Å,0.00
2,C1-C2-O3-C4 169°; C2-O3-C4-N5 179°; O3-C4-N5-H20 -60°; O3-C4-C6-O7 55°; C4-C6-O7-H24 -45°; hydrogen bond O7-H···O3 2.27 Å,0.75
3,C1-C2-O3-C4 -168°; C2-O3-C4-N5 62°; O3-C4-N5-H20 68°; O3-C4-C6-O7 -174°; C4-C6-O7-H24 -45°; hydrogen bond N5-H···N10 2.19 Å; hydrogen bond O7-H···N5 2.28 Å,0.89
4,C1-C2-O3-C4 171°; C2-O3-C4-N5 -56°; O3-C4-N5-H20 67°; O3-C4-C6-O7 61°; C4-C6-O7-H24 -58°,1.03
=====

[Exercise]
One line further up contains "C4-C6-O7-H24 -47°;". Quote it in full.

[Solution]
1,C1-C2-O3-C4 165°; C2-O3-C4-N5 179°; O3-C4-N5-H20 58°; O3-C4-C6-O7 56°; C4-C6-O7-H24 -47°; hydrogen bond O7-H···O3 2.30 Å,0.00

Engineering Blog

Rust Programming Language is now supported in CodeScene

Written by Adam Tornhill | Jan 19, 2022 12:50:58 PM

The Rust programming language has grown in popularity since its initial release back in 2010. Rust keeps showing up as the most loved programming language in StackOverflow’s annual survey, it has a rich ecosystem and active support by several large companies. It’s here to stay.

At CodeScene, we’re proud to announce that we have added full support for analyzing Rust codebases. Our Rust support is available in the free community edition for open source projects, as well as in all our paid plans. Let’s look at some of the key features of CodeScene’s Rust support.



Visualize Code Health in a Rust codebase

Code quality issues cost time, money, and missed deadlines. Hence, it’s vital for to know when you can safely move ahead and implement new features as well as when you might have to take a step back and improve what’s already there. This is a hard balance in any development project. Let’s see how the code health concept helps.

Inspecting trends in the Virtual Code Review

Code health is an aggregated metric based on 25+ factors scanned from the source code. The code health factors are known – from research – to correlate with lower developer productivity and an increased risk for bugs. With CodeScene, you automatically visualize the code health of any codebase. This lets you identify areas with green and healthy code – the parts that are predictable to work in and low risk for future development – as well as areas of the code that require more attention (yellow and red code).

The code health support for Rust also comes with a virtual code reviewer that highlights all issues, including explanations on what they mean accompanied by recommendations on how to fix them.


Prioritize refactoring based on the X-Ray analysis

With the code health metric covered, it’s also important to point out that just because some code lacks in quality that doesn’t mean it's technical debt that has to be fixed immediately. In fact, the main danger in prioritizing improvements, redesigns, etc. based on code quality issues alone is that we miss the most important decision point: impact.

And this is where CodeScene differs the most from static analysis: CodeScene’s behavioral code analysis perspective prioritizes based on how the code evolves and how the development teams interact with the code. We call this perspective Hotspots. 

Hotspots lets you prioritize code health issues

Development hotspots introduce a time perspective into your codebase. This perspective lets you reason about code health issues within the context of how your team works with the code. However, occasionally you will come across these large and overly complex files that seem to have accumulated tons of code. In situations like that the X-Ray analysis comes in handy by letting you prioritize hotspots at the function level. That way, you get a clear and actionable starting point even in the most complex hotspots.


Make it actionable: integrate with pull requests

Finally, all CodeScene plans – community edition included lets you integrate these analyses into pull requests. It’s been a popular integration that helps development teams and OS maintainers by serving as a quality gate and early feedback loop. Read all about CodeScene’s pull request integration.

It's easy to create a free account or a paid plan for closed-source projects. CodeScene is free for all open source repositories and (very) affordable for closed source projects. In addition to Rust programming language, CodeScene supports a total of 28 programming languages (Java, C#, C++, Python, JavaScript, etc.).

Check it out – this is your code like you haven’t seen it before!